Anti-vaping campaigners are a threat to public health
If today's Public Health England report on vaping shows anything, it's that those who oppose it are a threat to public health.
The report found that "e-cigarette use is around 95% less harmful to health than smoking". They pose "no risk of nicotine poisoning to user". Most of the chemicals causing smoking-related disease are absent and "the chemicals present pose limited danger".
It found that vaping is extremely successful at helping smokers quit cigarettes. And they are used almost exclusively by former smokers – dispelling the argument that they will somehow lead non-smokers to cigarettes.
There is also no harm to anyone around the vaper. As the report found, "e-cigarettes release negligible levels of nicotine into ambient air with no identified health risks to bystanders".

We're at an early stage on understanding the potential risks of vaping, but then, this is the stage we're at. We do not base our current decisions on the possibility of future evidence, we base them on what we have in front of us. And what we have in front of us strongly suggests vaping is very low risk and possibly completely harmless.
Which is what makes the next finding in the report particularly damning:
"Over the last year, there has been an overall shift among adults and youth towards the inaccurate perception of e-cigarettes as at least as harmful as cigarettes."
This is devastating. We are looking at a technology which appears capable of saving millions of lives. And so much misinformation about it is being churned out that people are turning against it.
You can't blame them. The hysteria around vaping has been pretty constant. The Welsh government has decided to bring in a workplace ban. Many workplaces have forced vapers outside to stand with smokers, giving the impression that the two activities are just as dangerous for the people that do them and those around them. Many of these policies followed a World Health Organisation report saying they should be banned indoors.
Anti-smoking groups like Ash and Cancer Research have been divided. For years now they have had internal debates and their public pronouncements are only just starting to cautiously welcome the technology. But they have a far prouder record, it should be noted, than their US counter-parts, who did so much to drive suspicions about vaping. When you speak to an anti-smoking campaigner, their view on vaping is a pretty good guide to whether they are of the pragmatic or the puritanical variety.
The latter have been in the ascendant for some time. The anti-smoking movement is increasingly driven more by emotion and messianic momentum than evidence. No-one is questioning the deadly effects of smoking. But then no-one claims second-hand smoke on a beach or in a pub garden is deadly. But nevertheless the call is for bans to be imposed in these locations. It’s packaged up as protecting children from seeing the activity, but the logic is the same as the normalisation argument used against vaping. It's about the sight of something, rather than the medical reality of it.
And if vaping reaches its full potential, puritanical anti-smokers are going to like it even less. The best way to get people off smoking is not to follow the protestant abstinence agenda of the NHS and the anti-smoking lobby – the people who seem to bathe in the misery of quitting, who feel that smokers must go through some sort of trial-by-punishment before they can emerge as pure, unsmelly, decent members of society. This technique has been shown to be useless. Those patches? That gum? Useless.
You get people off smoking not by punishing them, but by rewarding them. That's one of the reasons Allen Carr's books on quitting smoking were so effective. They tried to get the reader to enjoy the feeling of desiring nicotine and not having it. Instead of demanding penance, they celebrated change.
The same goes for vaping. The solution is not, as the Public Health England report seems to suggest, to hand e-cigarettes to doctors and have them put on prescription. It is not to medicalise them at all, or even treat them as smoking cessation aids. It is simply to make them as attractive as possible. People shouldn’t switch to vaping to stop smoking. They should switch because it’s better than smoking.
There is a thriving culture among vapers, made up people playing around with atomisers and mods and all sorts of other geeky stuff, changing bits and pieces on the back and front end of these strange new devices. They're altering the strength, the heaviness and smoothness of the smoke. And then they play with flavours, adding hints of vanilla to this or that. It's like a combination of DIY geekery and wine tasting – mechanical and sensual at the same time. Basically, vaping makes cigarettes look out of date. Cigarettes are black and white terrestrial TV. Vaping is satellite.
Calculated positions (nm), a relaxed molecule. Atoms in no particular order

atom x y z
H1 -0.3993 0.1776 0.0276
C2 -0.0862 -0.0400 0.1316
H3 -0.0910 -0.1320 0.1884
O4 0.2951 -0.0331 -0.1077
H5 -0.0713 0.2869 -0.0718
H6 0.2507 0.0086 0.1265
O7 0.1871 -0.1767 0.0585
C8 0.1641 -0.0560 0.1374
H9 0.0310 -0.2560 -0.1586
H10 0.1594 -0.0947 0.2388
H11 0.0222 -0.0770 -0.1511
S12 0.2339 -0.1610 -0.0917
H13 0.1082 -0.1574 -0.2859
C14 0.0820 -0.1627 -0.1805
C15 0.0380 0.0143 0.0989
C16 -0.2038 0.0213 0.0916
C17 -0.1999 0.1403 0.0181
C18 0.0415 0.1326 0.0255
O19 0.3046 -0.2801 -0.1225
H20 -0.3108 0.2977 -0.0466
H21 -0.2995 -0.0223 0.1173
C22 -0.0758 0.1954 -0.0144
H23 0.1371 0.1750 -0.0022
N24 -0.3176 0.1992 -0.0271

Bonds of each atom but hydrogen, with their lengths:
C2: H3 0.1082, C15 0.1394, C16 0.1385
O4: S12 0.1427
O7: C8 0.1460, S12 0.1581
C8: H6 0.1086, O7 0.1460, H10 0.1086, C15 0.1494
S12: O4 0.1427, O7 0.1581, C14 0.1760, O19 0.1419
C14: H9 0.1086, H11 0.1086, S12 0.1760, H13 0.1087
C15: C2 0.1394, C8 0.1494, C18 0.1393
C16: C2 0.1385, C17 0.1399, H21 0.1083
C17: C16 0.1399, C22 0.1396, N24 0.1392
C18: C15 0.1393, C22 0.1389, H23 0.1082
O19: S12 0.1419
C22: H5 0.1081, C17 0.1396, C18 0.1389
N24: H1 0.1007, C17 0.1392, H20 0.1006

Double bonds: O4=S12, S12=O19
Aromatic bonds: C2:C15, C2:C16, C15:C18, C16:C17, C17:C22, C18:C22

SMILES: CS(=O)(=O)OCc1ccc(N)cc1

Atoms in the order of the SMILES: C14, S12, O19, O4, O7, C8, C15, C18, C22, C17, N24, C16, C2
These guys aren't anti-smoking. They love smoking. They're just anti-cigarettes. For a long time that was a distinction which would have made no sense. But technology means it now does. And that fact could save millions of lives.
The puritanical wing of the anti-smoking movement will fight this culture all the way, because it is positive and upbeat and fundamentally pro-smoking. There will be many workplaces and legislatures who follow their lead and ban vaping indoors. They are a menace to public health. The real public health defenders are those whose excitement and inspiration about their hobby encourages more cigarette smokers to join them.